# To do
Starting at the line with "2.74–3.23", write out the rest of the lines below.

# Input
/*
Relaxed crystal structures (computed, ±5 kJ/mol per atom)

KLaCO4
Space group Pmmn (No. 59), 14 atoms in the conventional cell, origin choice 2
Cell: a = 3.631 Å, b = 4.691 Å, c = 11.948 Å
K ×2 at 0.7500 0.7500 0.6078; neighbours 9 O at 2.59–2.97 Å
La ×2 at 0.7500 0.7500 0.9021; neighbours 8 O at 2.31–2.70 Å
C ×2 at 0.7500 0.7500 0.2833; neighbours 3 O at 1.28 Å
O ×2 at 0.7500 0.7500 0.3911; neighbours 1 C at 1.29 Å, 5 K at 2.59–2.97 Å
O ×2 at 0.2500 0.7500 0.0216; neighbours 4 La at 2.31–2.52 Å
O ×4 at 0.7500 0.5124 0.2303; neighbours 1 C at 1.28 Å, 2 La at 2.70 Å, 2 K at 2.92 Å
Volume 101.8 Å³ per formula unit, formation energy -1728 kJ/mol

K2LaCPO7
Space group P2_1/m (No. 11), 24 atoms in the conventional cell
Cell: a = 5.415 Å, b = 7.354 Å, c = 10.132 Å, β = 90.97 °
K ×4 at 0.7415 0.4798 0.2988; neighbours 6 O at 2.55–2.99 Å
La ×2 at 0.2033 0.7500 0.1010; neighbours 9 O at 2.40–3.29 Å
P ×2 at 0.2950 0.2500 0.0752; neighbours 4 O at 1.54–1.55 Å
C ×2 at 0.2485 0.7500 0.3870; neighbours 3 O at 1.25–1.31 Å
O ×2 at 0.7199 0.2500 0.4908; neighbours 1 C at 1.25 Å, 2 K at 2.58 Å
O ×2 at 0.0327 0.7500 0.3297; neighbours 1 C at 1.30 Å, 1 La at 2.51 Å, 2 K at 2.55 Å
O ×2 at 0.4337 0.7500 0.3057; neighbours 1 C at 1.31 Å, 1 La at 2.40 Å, 2 K at 2.60 Å
O ×4 at 0.1664 0.0790 0.1278; neighbours 1 P at 1.54 Å, 2 La at 2.44–3.29 Å, 1 K at 2.94 Å
O ×2 at 0.7311 0.7500 0.0777; neighbours 1 P at 1.55 Å, 2 La at 2.56–2.87 Å, 2 K at 2.99 Å
O ×2 at 0.5730 0.2500 0.1085; neighbours 1 P at 1.54 Å, 1 La at 2.46 Å, 2 K at 2.71 Å
Volume 201.7 Å³ per formula unit, formation energy -3050 kJ/mol

KLiMnCPO7
Space group P2_1 (No. 4), 24 atoms in the conventional cell
Cell: a = 5.024 Å, b = 6.117 Å, c = 10.296 Å, β = 91.38 °
K ×2 at 0.3041 0.6086 0.7725; neighbours 10 O at 2.66–3.45 Å
Li ×2 at 0.3209 0.1395 0.9293; neighbours 4 O at 1.85–2.18 Å
Mn ×2 at 0.7245 0.1933 0.6316; neighbours 5 O at 1.88–2.05 Å
P ×2 at 0.8189 0.6974 0.5589; neighbours 4 O at 1.51–1.55 Å
C ×2 at 0.7652 0.2827 0.9028; neighbours 3 O at 1.25–1.32 Å
O ×2 at 0.3574 0.8462 0.9960; neighbours 1 C at 1.28 Å, 2 Li at 1.93–2.18 Å, 2 K at 2.73–3.31 Å
O ×2 at 0.6082 0.2025 0.8101; neighbours 1 C at 1.32 Å, 1 Mn at 1.94 Å, 1 Li at 1.96 Å, 1 K at 2.94 Å
O ×2 at 0.0119 0.2936 0.8888; neighbours 1 C at 1.25 Å, 1 Li at 1.85 Å, 1 K at 2.72 Å
O ×2 at 0.7581 0.8892 0.6506; neighbours 1 P at 1.54 Å, 1 Mn at 1.88 Å, 2 K at 3.14–3.45 Å
O ×2 at 0.7579 0.5005 0.6469; neighbours 1 P at 1.54 Å, 1 Mn at 1.89 Å, 2 K at 2.73–3.08 Å
O ×2 at 0.3335 0.2018 0.5689; neighbours 1 P at 1.51 Å, 1 Mn at 2.05 Å, 1 K at 3.26 Å
O ×2 at 0.1210 0.6949 0.5335; neighbours 1 P at 1.55 Å, 1 Mn at 1.89 Å, 1 K at 2.66 Å
Volume 158.2 Å³ per formula unit, formation energy -2574 kJ/mol

KLiC4N6
Space group I4/mcm (No. 140), 48 atoms in the conventional cell
Cell: a = 6.881 Å, c = 14.138 Å
K ×4 at 0.0000 0.0000 0.2500; neighbours 8 N at 2.91 Å
Li ×4 at 0.0000 0.5000 0.2500; neighbours 4 N at 2.02 Å
C ×16 at 0.2965 0.2035 0.4201; neighbours 2 N at 1.17–1.30 Å
N ×8 at 0.2309 0.2691 0.5000; neighbours 2 C at 1.30 Å
N ×16 at 0.3424 0.1576 0.3435; neighbours 1 C at 1.17 Å, 1 Li at 2.02 Å, 2 K at 2.91 Å
Volume 167.3 Å³ per formula unit, formation energy -74 kJ/mol

K2LiNb2C2P2O14
Space group P1 (No. 1), 23 atoms in the conventional cell
Cell: a = 5.083 Å, b = 6.476 Å, c = 10.304 Å, α = 90.61 °, β = 93.70 °, γ = 90.78 °
K ×1 at 0.7398 0.3815 0.2145; neighbours 8 O at 2.74–3.23 Å
K ×1 at 0.2450 0.8767 0.7714; neighbours 8 O at 2.53–3.52 Å
*/

# Result
K ×1 at 0.7398 0.3815 0.2145; neighbours 8 O at 2.74–3.23 Å
K ×1 at 0.2450 0.8767 0.7714; neighbours 8 O at 2.53–3.52 Å